V. A teaching competency standard for teachers in open universities

Teaching competencies were summarised and researched from the perspective of five different aspects, “design ability”, “expression and interaction ability”, “organisation and implementation ability”, “teamwork”, and “innovation and teaching ability,” as well as ethics and values, professional knowledge and general abilities based on typical teaching tasks in open universities within the framework of competency model by learning from the competency dictionary in management. A total of 47 competency items necessary to complete the typical tasks were thus formulated. The 47 competency items make up the teaching competency dictionary for teachers in open universities.

(I) Ethics and values

Ethics and values (marked with A in competencies, totalling four items) include teachers’ professional ethics and political accomplishments, professional needs and motivation, their recognition of the values of open universities, as well as their responsibility and enterprise (see Table 4). It is necessary to pay special attention to the teachers’ level of identification with the cause of lifelong education cause and their awareness of adult learner support. The target audience of open universities is on-the-job learning adults, the educational orientation of open universities is lifelong education, and the education support open universities offer should meet the learning needs of learners and the needs of industries and enterprises for talents. Teachers at open universities are not only practitioners but also leaders and demonstrators of the concept of lifelong learning. At the same time, teachers are required to obey the ethics and norms of online exchanges in the web-based teaching mode, so as to create a civilised, harmonious, friendly, and positive online environment.

(II) Professional knowledge

Professional knowledge (marked with B in competencies, totalling three items) includes knowledge of and ability to apply a professional discipline, and basic knowledge of education and teaching in distance education (see Table 5). The training objective of open universities is to cultivate practical professionals and high quality labourers. Therefore, teachers don’t necessarily need top level research abilities but they do need to be able to keep up with new developments and have application and practical abilities. As a new type of university, there is a great difference between the teaching laws of the open and distance education offered by open universities and those of face-to-face campus education. To this end, teachers in open universities must have basic knowledge of open and distance education, in particular basic knowledge of adult learning characteristics, course development, learner support, online teaching, and the operation of the educational system.

(III) Skills and abilities

1. General abilities

General abilities (marked with C in competencies, totalling five items) include the basic qualities of education and teaching, basic information technology abilities, learning and research abilities, programme implementation and monitoring abilities, and communication and coordination abilities (see Table 6). Based on the teaching operation mechanism and the relative level of separation between teachers and students in open universities, teaching tasks at open universities cannot be completely fulfilled by teachers from just one category. Teaching of one course is jointly carried out by teachers from various job positions through division of work and coordination. As such, teachers at open universities often play different roles. It has been mentioned above that teachers in this research are not subdivided according to their roles and that the competency standards represent a selection of all the competencies necessary for various kinds of teachers at open universities. Teachers with various roles need to have different capacities to finish different kinds of teaching tasks. Thus, general abilities are the basic skills and abilities required for all kinds of teachers at open universities.

There are two points to be explained here. The first is that “basic information technology abilities” refers to the ability to use common software that teachers of different education types must have in the information era. Furthermore, the ability to use information technology is essential for teachers in open universities that are supported by information technology. There are special competency items for this respect within the distance teaching ability. The second point that needs to be explained is the communication and coordination ability. Distance teaching tasks are completed with the mutual coordination of technicians, administrators, service providers, and various different teachers instead of by a single teacher. This is why the ability to communicate with different people and to collaborate with other teachers with the open university educational system is so important.

2. Distance teaching abilities

Distance teaching abilities (marked with D in competencies, totalling 36 items) include design ability (10 items), expression and interaction (four items), organisation and implementation (10 items), teamwork (three items), and innovation and teaching research (eight items).

With regards to the design ability (see Table 7) required by teachers in open universities, attention needs to be paid to three aspects in particular. The first is the correlation between the industry and market. This is where the need stems from and is also the starting point to meet said needs and offer distance teaching. The major source of funds for most open universities is tuition fees and consideration must be given to both economic return and social benefit when designing majors, programmes, and courses. The second is information technology and teaching media. During the design of all teaching implementation, course resources, and teaching activities consideration needs to be given to the reasonable and effective application of information technology and teaching media. The third is redesigning courses and programmes according to the actual organisation and implementation of teaching. All the teaching designs during the course of teaching preparation are made by open universities based on offering a major to all students throughout the country, whereas teaching implementation is targeted at specific students in a specific class. Thus, it is necessary for tutors to redesign the teaching process in line with the students’ knowledge, learning habits, and the actual teaching conditions.

Teachers in open universities should be able to both express themselves and interact effectively (see Table 8) during course development and the teaching process. Online teaching is the main teaching method in open and distance education, and the ability to interact across this distance interaction is a peculiar skill necessary for teachers in open universities. The skills and strategies related to how to interact with the students online, for example listening, raising questions, and giving feedback, are key indices in judging outstanding distance education teachers. Printed materials, whether paper teaching materials or online texts, have to be written with warmth and with the language and tone of face-to-face communication.

-- a data listing --
+++
Crystal structures of NiMn2O4 (computed, ±5 kJ/mol)

A) Imma, 73.0 Å³ per formula unit, relative energy 0.0 kJ/mol
   Mn: 4 O at 1.98–2.04 Å
   Mn: 6 O at 1.89–1.94 Å
   Ni: 6 O at 2.02–2.10 Å
   O: 2 Mn at 1.89–1.98 Å, 2 Ni at 2.02 Å
   O: 3 Mn at 1.94–2.04 Å, 1 Ni at 2.10 Å
B) I4_1/amd, 74.3 Å³ per formula unit, relative energy 25.7 kJ/mol
   Mn: 6 O at 1.93–2.24 Å
   Ni: 4 O at 1.96 Å
   O: 3 Mn at 1.93–2.24 Å, 1 Ni at 1.96 Å

* * *

Crystal structures of NiMn3O4 (±1.2 kcal/mol)

A) P4/mmm, 82.9 Å³ per formula unit, energy above the lowest 0.9 kcal/mol
   Mn: 6 O at 2.12–2.24 Å
   Mn: 6 O at 2.18–2.26 Å
   Ni: 6 O at 2.10–2.18 Å
   O: 1 Ni at 2.10 Å, 5 Mn at 2.18–2.26 Å
   O: 2 Mn at 2.12 Å, 4 Ni at 2.18 Å
   O: 6 Mn at 2.18–2.24 Å

B) Cmmm, 82.7 Å³ per formula unit, energy above the lowest 0.0 kcal/mol
   Mn: 6 O at 2.21 Å
   Mn: 6 O at 2.18 Å
   Ni: 6 O at 2.14 Å
   O: 1 Ni at 2.14 Å, 5 Mn at 2.18–2.21 Å
   O: 2 Ni at 2.14 Å, 4 Mn at 2.18–2.22 Å

* * *

Crystal structures of NiMn3O8 (±8 kJ/mol)

1) R-3m, 123.6 Å³ per formula unit, relative energy 0.0 kJ/mol; a = 5.677 Å, c = 13.283 Å
   Mn (0.500, 0.000, 0.000): 6 O at 1.90 Å
   Ni (0.333, 0.667, 0.667): 6 O at 1.88 Å
   O (0.667, 0.333, 0.072): 3 Mn at 1.90 Å
   O (0.498, 0.997, 0.738): 1 Ni at 1.88 Å, 2 Mn at 1.90 Å

2) R-3m, 126.5 Å³ per formula unit, relative energy 15.6 kJ/mol; a = 5.665 Å, c = 13.653 Å
   Mn (0.833, 0.167, 0.167): 6 O at 1.90 Å
   Ni (0.667, 0.333, 0.333): 6 O at 1.88 Å
   O (0.851, 0.703, 0.913): 1 Ni at 1.88 Å, 2 Mn at 1.90 Å
   O (0.667, 0.333, 0.095): 3 Mn at 1.90 Å

3) P4_332, 126.4 Å³ per formula unit, relative energy 13.3 kJ/mol; a = 7.967 Å
   Mn (0.127, 0.123, 0.625): 6 O at 1.90 Å
   Ni (0.125, 0.875, 0.375): 6 O at 1.87 Å
   O (0.115, 0.110, 0.387): 1 Ni at 1.87 Å, 2 Mn at 1.90 Å
   O (0.111, 0.611, 0.889): 3 Mn at 1.90 Å

* * *

Crystal structures of NiMnBi2O6 (±1.5 kcal/mol)

a) P2_1/c, 113.8 Å³ per formula unit, energy above the lowest 1.8 kcal/mol; a = 5.321 Å, b = 5.586 Å, c = 9.297 Å, β = 124.6 °
   Mn (0.500, 0.500, 0.500): 6 O at 1.91 Å
   Ni (0.000, 0.000, 0.500): 6 O at 2.04–2.08 Å
   Bi (0.763, 0.553, 0.255): 8 O at 2.27–2.70 Å
   O (0.265, 0.716, 0.954): 1 Mn at 1.91 Å, 1 Ni at 2.08 Å, 3 Bi at 2.39–2.70 Å
   O (0.834, 0.687, 0.536): 1 Mn at 1.92 Å, 1 Ni at 2.07 Å, 3 Bi at 2.33–2.70 Å
   O (0.653, 0.972, 0.241): 1 Mn at 1.91 Å, 1 Ni at 2.04 Å, 2 Bi at 2.27–2.40 Å

b) C2/c, 115.2 Å³ per formula unit, energy above the lowest 0.0 kcal/mol; a = 9.409 Å, b = 5.389 Å, c = 9.534 Å, β = 107.6 °
   Mn (0.250, 0.250, 0.000): 6 O at 1.89–1.93 Å
   Ni (0.000, 0.760, 0.750): 6 O at 2.05–2.07 Å
   Bi (0.368, 0.279, 0.375): 6 O at 2.22–2.71 Å
   O (0.409, 0.307, 0.918): 1 Mn at 1.91 Å, 1 Ni at 2.05 Å, 2 Bi at 2.28–2.41 Å
   O (0.339, 0.963, 0.113): 1 Mn at 1.93 Å, 1 Ni at 2.06 Å, 2 Bi at 2.22–2.71 Å
   O (0.151, 0.961, 0.342): 1 Mn at 1.89 Å, 1 Ni at 2.07 Å, 2 Bi at 2.24–2.61 Å

* * *

Crystal structures of NiMoO4 (±0.9 kcal/mol)

1) C2/m, 72.6 Å³ per formula unit, relative energy 0.0 kcal/mol; a = 9.551 Å, b = 8.713 Å, c = 7.661 Å, β = 114.3 °
   Ni: 6 O at 1.98–2.09 Å
   Mo: 6 O at 1.72–2.30 Å
   O: 1 to 3 Mo at 1.72–2.30 Å, 1 to 3 Ni at 1.98–2.09 Å

2) P2/c, 62.7 Å³ per formula unit, relative energy 0.5 kcal/mol; a = 4.569 Å, b = 5.657 Å, c = 4.852 Å, β = 90.8 °
   Ni: 6 O at 2.02–2.08 Å
   Mo: 6 O at 1.78–2.14 Å
   O: 1 to 2 Mo at 1.78–2.14 Å, 1 to 2 Ni at 2.02–2.08 Å

* * *

Crystal structures of NiN2I2 (±0.8 kcal/mol)
+++

With regard to organisation and implementation (see Table 9), it is necessary to emphasise three points. The first is project management. Whether in terms of the construction of courses and resources or the construction and operation of the teaching teams, it is necessary for teachers to manage the project. A project management system is frequently used by the open universities to ensure quality, and the timely and economical completion of teaching tasks. The second is technology application. Whether it is a teaching platform or other information technology tools, teachers are required to be able to use appropriate technologies to pass on learning content and organise learning activities. The third is motivation, progress control, and process management and support for adult learners. Adults need to learn autonomously and the encouragement, guidance, feedback, regulation, and supervision of the teachers are crucial.


Teamwork (see Table 10) is of special importance to teachers in open universities. The design and development of majors, projects, and courses, and the organisation and implementation of the teaching process all rely on a team. There are core groups for teaching research at the major level, course groups for course construction, and course teaching teams for course teaching. The teams not only carry out teaching and but are also a major component of faculty development. The responsible staff on teams at the level of teaching in open universities are all teachers, including teachers with different roles and managers, technicians, service providers and researchers on the horizontal axis and the division of labour between teachers of different roles at different levels in the educational system on the vertical axis. Therefore, teachers must have the ability to cooperate to lead and develop teams.

It is necessary for open universities to continuously explore and innovate. Even though open universities have technically been in existence in the form of radio and TV universities for 38 years (calculated based on the establishment of China Central Radio and Television University), they are constantly developing. The capacity for innovation and research (see Table 11) is a required competency for teachers in open universities to push forward teaching reform. Analysis  of and research into student behaviours is not only the base for teaching design but also the base for the cause of open and distance education. This is especially true in terms of the exploration and cultivation of potential needs, which is of great value for open universities in providing education services oriented towards the market and the society. Teachers must be able to think systematically in order to solidly establish teaching. The tracking and innovative application of new technologies is also an inherent requirement for employed teachers. Teachers need to conduct teaching research, analyse teaching data, and reflect on the teaching process in order to improve teaching results and level; the ability to analyse teaching data is especially important. Behavioural data on teaching and learning will be generated and stored in the teaching platform during the process of online teaching, and excellent teachers will make use of this data to reform teaching. Whether in the course teaching team or throughout the entire system, teachers need to be able to effectively summarise teaching experience, solidify teaching results, absorb teaching reform experience, and employ teaching reform achievements.